Keep only the lines further on with "group".

/*
Relaxed crystal structure (computed, ±1.2 kcal/mol per atom)

### Ca4CrN4
Space group Pnma (No. 62), 36 atoms in the conventional cell
Cell: a = 11.059 Å, b = 4.910 Å, c = 10.935 Å
Ca ×4 at 0.5942 0.7500 0.1852; neighbours 6 N at 2.45–2.93 Å
Ca ×4 at 0.2719 0.7500 0.9767; neighbours 5 N at 2.32–3.15 Å
Ca ×4 at 0.9417 0.7500 0.8880; neighbours 5 N at 2.38–2.51 Å
Ca ×4 at 0.6287 0.7500 0.8397; neighbours 4 N at 2.29–2.53 Å
Cr ×4 at 0.8689 0.7500 0.1472; neighbours 3 N at 1.70–1.76 Å
N ×4 at 0.3333 0.7500 0.1990; neighbours 1 Cr at 1.73 Å, 5 Ca at 2.52–2.93 Å
N ×4 at 0.4219 0.7500 0.8285; neighbours 5 Ca at 2.29–2.47 Å
N ×4 at 0.7624 0.7500 0.0273; neighbours 1 Cr at 1.76 Å, 5 Ca at 2.48–2.54 Å
N ×4 at 0.0168 0.7500 0.1044; neighbours 1 Cr at 1.70 Å, 5 Ca at 2.45–3.15 Å
Volume 148.4 Å³ per formula unit, formation energy -186 kcal/mol
*/

Space group Pnma (No. 62), 36 atoms in the conventional cell